I am one of the co-hosts of the Grannies on Safari internationally syndicated travel show, and I have traveled the world. There is a food item I look for wherever we travel - bacon! And in most places I have found it or a variation of bacon that hits the spot. Some say I am addicted to this meat and well...okay...I am! NO apologies. There is something about this smoky, crunchy (I like it fully cooked), meaty and fatty piece of meat that soothes all my senses. I'm drooling right now...seriously!
This food is one the most addictive and delicious ever, add it to anything - vegetables, hamburgers, wrap it around chicken, beef etc., and you've really got something there!
I've done some research on where bacon comes from on a pig, and I try not to think about what has to happen to these adorable creatures so that many of us can enjoy bacon. I found it's better for me to just think of something else as I chew away.
But when I am in Africa and on a safari, and they tell me my meal for the evening is wart hog, or in Europe and its wild boar, I must admit I don't get too upset. When I see them running around in the "Bushveld" in South Africa with their little tails up in the air, and there are so many of them, I think of myself as just one of the other carnivores helping the environment. After all, they are food for lions, leopards and cheetahs too.
I live in Chicago and know that it was the meat processing capital of this country. So it makes sense that bacon reigns king here. For the past six years I kept reading about Baconfest Chicago, and knew I just had to be there, but each year the date rolled around and we were out of town shooting one of our travel shows for PBS, and missed it. But this year we didn't!
In order to be sure we had a good seat I called one of the founders -Seth Zurer (the others are Michael Griggs and Andre VonBaconvitch) - and asked if we could come and "review" the event; it was sold out and I really wanted to be sure we got in. I told him I was doing "research" on bacon and their festival, and we needed to be there to sample the "wares." This was the 6th annual event and boy was it crowded. Pat Johnson, the other co-host of Grannies on Safari, went with me, and when you read her blog below you can see that although I had to convince her to go, she was more than happy to have attended. Our photographer Kevin Connor had no complaints either - he loved bacon.
I had never tasted so many incarnations of bacon and enjoyed them all. These guys knew their stuff - everything revolved around bacon, and some of the most famous chefs were there with their take on how to incorporate bacon into a creative dish. This was a gourmet event and well worth the cost to get in. I even purchased a bottle of bacon hot sauce and still enjoy it today! The event was also a fundraiser for the Chicago Food Depository and funds from a raffle netted them more than $75,000.
Needless to say, I am hooked and plan on attending in April 2015 the 7th Annual Baconfest Chicago, at the UIC Forum. It was so successful, and given that 4,000 people attended in 2014, I think it's going to be scheduled for the entire weekend. We very much endorse this event especially if you love bacon, and hopefully the pictures below will generate a desire for you to attend next year.
Did you know there are more than 41 (+) festivals celebrating bacon in the USA? The largest festival is the Blue Ribbon Baconfest in Des Moines, Iowa. More than 12,000 people attended in 2014. To find the nearest festival in your area, check out this link, and happy eating!
Now Pat has some words to say about Baconfest Chicago too. Read her blog below. I can honestly say she is a real fan now!
~Regina Fraser
Next comes a table of results. The page continues afterwards.
____________
# Median bond lengths in relaxed crystals (computed)

bond: Au–Te
neighbours: 6
average length, median (Å): 2.84
average length, middle 80% (Å): 2.80–2.87
crystals: 6
example: AuTe2

# TiAu polymorphs (±1.3 kJ/mol)

a) Pmma, 32.8 Å³ per formula unit, energy above the lowest 11.6 kJ/mol; a = 4.629 Å, b = 2.885 Å, c = 4.919 Å
   Ti (0.250, 0.000, 0.311): 8 Au at 2.80–2.89 Å, 6 Ti at 2.89–3.84 Å
   Au (0.250, 0.500, 0.820): 8 Ti at 2.80–2.89 Å, 4 Au at 2.89–2.91 Å
b) P-6m2, 33.3 Å³ per formula unit, energy above the lowest 60.6 kJ/mol; a = 2.904 Å, c = 4.567 Å
   Ti (0.000, 0.000, 0.000): 6 Au at 2.83 Å, 6 Ti at 2.90 Å
   Au (0.333, 0.667, 0.500): 6 Ti at 2.83 Å, 6 Au at 2.90 Å
c) P4/nmm, 33.1 Å³ per formula unit, energy above the lowest 0.0 kJ/mol; a = 3.310 Å, c = 6.035 Å; origin choice 2
   Ti (0.750, 0.750, 0.863): 6 Au at 2.71–3.03 Å, 8 Ti at 2.87–3.31 Å
   Au (0.750, 0.750, 0.365): 6 Ti at 2.71–3.03 Å, 8 Au at 2.85–3.31 Å

# Au3Tl polymorphs (±3 kJ/mol)

a) I4/mmm, 73.4 Å³ per formula unit, energy above the lowest 0.0 kJ/mol; a = 4.113 Å, c = 8.675 Å
   Tl (0.500, 0.500, 0.500): 12 Au at 2.91–2.99 Å
   Au (0.500, 0.000, 0.750): 8 Au at 2.91–2.99 Å, 4 Tl at 2.99 Å
   Au (0.500, 0.500, 0.000): 4 Tl at 2.91 Å, 8 Au at 2.99 Å
b) Pm-3m, 73.3 Å³ per formula unit, energy above the lowest 6.8 kJ/mol; a = 4.185 Å
   Tl (0.500, 0.500, 0.500): 12 Au at 2.96 Å
   Au (0.500, 0.000, 0.000): 4 Tl at 2.96 Å, 8 Au at 2.96 Å

# Relaxed crystal structures (±6 kJ/mol per atom)

### AuTl3
Space group Pm-3n (No. 223), 8 atoms in the conventional cell
Cell: a = 5.799 Å
Tl ×6; neighbours 10 Tl at 2.90–3.55 Å, 4 Au at 3.24 Å
Au ×2; neighbours 12 Tl at 3.24 Å
Volume 97.5 Å³ per formula unit, formation energy 60 kJ/mol

### NpRhGa5
Space group P4/mmm (No. 123), 7 atoms in the conventional cell
Cell: a = 4.266 Å, c = 6.830 Å
Np ×1; neighbours 12 Ga at 2.97–3.02 Å, 2 Rh at 3.42 Å, 4 Np at 4.27 Å
Ga ×4; neighbours 2 Rh at 2.53 Å, 7 Ga at 2.71–3.02 Å, 2 Np at 2.97 Å
Ga ×1; neighbours 8 Ga at 2.97 Å, 4 Np at 3.02 Å
Rh ×1; neighbours 8 Ga at 2.53 Å, 2 Np at 3.42 Å
Volume 124.3 Å³ per formula unit, formation energy -398 kJ/mol

# Relaxed crystal structure (±3 kJ/mol per atom)

### K2TlAuF6
Space group Fm-3m (No. 225), 40 atoms in the conventional cell
Cell: a = 9.041 Å
K ×8 at 0.7500 0.7500 0.7500; neighbours 12 F at 3.20 Å
Tl ×4 at 0.5000 0.5000 0.5000; neighbours 6 F at 2.13 Å
Au ×4 at 0.5000 0.0000 0.5000; neighbours 6 F at 2.39 Å
F ×24 at 0.2646 0.5000 0.5000; neighbours 1 Tl at 2.13 Å, 1 Au at 2.39 Å, 4 K at 3.20 Å
Volume 184.7 Å³ per formula unit, formation energy -1867 kJ/mol

# AuTl2 polymorphs (±1.9 kJ/mol)

A) I4/mcm, 74.0 Å³ per formula unit, energy above the lowest 12.1 kJ/mol
   Tl: 2 Au at 2.82 Å, 7 Tl at 3.17–3.50 Å
   Au: 2 Au at 2.69 Å, 4 Tl at 2.82 Å
B) I4/mcm, 69.4 Å³ per formula unit, energy above the lowest 0.0 kJ/mol
   Tl: 4 Au at 3.01 Å, 7 Tl at 3.07–3.54 Å
   Au: 2 Au at 2.79 Å, 8 Tl at 3.01 Å

# TlAuO2 polymorphs (±7 meV/atom)

1) R-3m, 63.0 Å³ per formula unit, relative energy 0 meV/atom; a = 3.423 Å, c = 18.625 Å
   Tl (0.333, 0.667, 0.167): 6 O at 2.25 Å
   Au (0.000, 0.000, 0.000): 2 O at 2.02 Å
   O (0.667, 0.333, 0.225): 1 Au at 2.02 Å, 3 Tl at 2.25 Å
2) P6_3/mmc, 63.0 Å³ per formula unit, relative energy 0 meV/atom; a = 3.423 Å, c = 12.417 Å
   Tl (0.000, 0.000, 0.000): 6 O at 2.25 Å
   Au (0.667, 0.333, 0.750): 2 O at 2.02 Å
   O (0.667, 0.333, 0.587): 1 Au at 2.02 Å, 3 Tl at 2.25 Å

# V3Au polymorphs (±0.6 kcal/mol)
____________
Becoming a bacon connoisseur.